This Filthy World
This Filthy World
NR | 24 November 2006 (USA)
This Filthy World Trailers
(numbers from a calculation from elsewhere)
<<<
Computed effects of one substituent (isolated molecules, 298.15 K, ±2 kJ/mol)

Bond dissociation enthalpy

| substituent | molecule | product | bond dissociation enthalpy (kJ/mol) |
| --- | --- | --- | --- |
| amino | NCC(=O)Cc1ccc(F)cc1 | [CH2]N + O=[C]Cc1ccc(F)cc1 | 325.5 |
| acetoxy | CC(=O)OCC(=O)Cc1ccc(F)cc1 | [CH2]OC(C)=O + O=[C]Cc1ccc(F)cc1 | 345.4 |
| silyl | O=C(C[SiH3])Cc1ccc(F)cc1 | O=[C]Cc1ccc(F)cc1 + [CH2][SiH3] | 351.3 |
| H | CC(=O)Cc1ccc(F)cc1 | [CH3] + O=[C]Cc1ccc(F)cc1 | 355.5 |
| isopropyl | CC(C)CC(=O)Cc1ccc(F)cc1 | [CH2]C(C)C + O=[C]Cc1ccc(F)cc1 | 357.0 |
| cyanomethyl | N#CCCC(=O)Cc1ccc(F)cc1 | [CH2]CC#N + O=[C]Cc1ccc(F)cc1 | 358.4 |
| 2-oxopropyl | CC(=O)CCC(=O)Cc1ccc(F)cc1 | [CH2]CC(C)=O + O=[C]Cc1ccc(F)cc1 | 362.7 |

| substituent | molecule | product | bond dissociation enthalpy (kJ/mol) |
| --- | --- | --- | --- |
| vinyl | C=CCCCCCC(C)=O | [CH2]C=C + [CH2]CCCC(C)=O | 311.5 |
| phenyl | CC(=O)CCCCCc1ccccc1 | [CH2]CCCC(C)=O + [CH2]c1ccccc1 | 323.1 |
| ethynyl | C#CCCCCCC(C)=O | C#C[CH2] + [CH2]CCCC(C)=O | 329.3 |
| dimethylamino | CC(=O)CCCCCN(C)C | [CH2]CCCC(C)=O + [CH2]N(C)C | 339.4 |
| methylthio | CSCCCCCC(C)=O | [CH2]SC + [CH2]CCCC(C)=O | 340.9 |
| formyl | CC(=O)CCCCCC=O | [CH2]CCCC(C)=O + [CH2]C=O | 345.1 |
| amino | CC(=O)CCCCCN | [CH2]CCCC(C)=O + [CH2]N | 345.2 |
| cyano | CC(=O)CCCCCC#N | [CH2]CCCC(C)=O + [CH2]C#N | 349.4 |
| mercapto | CC(=O)CCCCCS | [CH2]CCCC(C)=O + [CH2]S | 352.3 |
| acetyl | CC(=O)CCCCCC(C)=O | [CH2]C(C)=O + [CH2]CCCC(C)=O | 354.7 |
| acetamido | CC(=O)CCCCCNC(C)=O | [CH2]CCCC(C)=O + [CH2]NC(C)=O | 355.7 |
| cyclopropyl | CC(=O)CCCCCC1CC1 | [CH2]CCCC(C)=O + [CH2]C1CC1 | 359.8 |
| methoxycarbonyl | COC(=O)CCCCCC(C)=O | [CH2]C(=O)OC + [CH2]CCCC(C)=O | 360.2 |
| methoxy | COCCCCCC(C)=O | [CH2]OC + [CH2]CCCC(C)=O | 360.3 |
| carboxy | CC(=O)CCCCCC(=O)O | [CH2]CCCC(C)=O + [CH2]C(=O)O | 362.4 |
| hydroxy | CC(=O)CCCCCO | [CH2]CCCC(C)=O + [CH2]O | 366.7 |
| ethyl | CCCCCCCC(C)=O | [CH2]CC + [CH2]CCCC(C)=O | 368.7 |
| methyl | CCCCCCC(C)=O | [CH2]C + [CH2]CCCC(C)=O | 369.6 |
| isopropyl | CC(=O)CCCCCC(C)C | [CH2]CCCC(C)=O + [CH2]C(C)C | 369.9 |
| tert-butyl | CC(=O)CCCCCC(C)(C)C | [CH2]CCCC(C)=O + [CH2]C(C)(C)C | 370.8 |
| aminomethyl | CC(=O)CCCCCCN | [CH2]CCCC(C)=O + [CH2]CN | 371.0 |
| carbamoyl | CC(=O)CCCCCC(N)=O | [CH2]CCCC(C)=O + [CH2]C(N)=O | 371.1 |
| chloro | CC(=O)CCCCCCl | [CH2]CCCC(C)=O + [CH2]Cl | 371.7 |
| hydroxymethyl | CC(=O)CCCCCCO | [CH2]CCCC(C)=O + [CH2]CO | 371.9 |
| acetoxy | CC(=O)CCCCCOC(C)=O | [CH2]CCCC(C)=O + [CH2]OC(C)=O | 373.7 |
| H | CCCCCC(C)=O | [CH3] + [CH2]CCCC(C)=O | 373.7 |
| benzyl | CC(=O)CCCCCCc1ccccc1 | [CH2]CCCC(C)=O + [CH2]Cc1ccccc1 | 376.7 |
| bromo | CC(=O)CCCCCBr | [CH2]CCCC(C)=O + [CH2]Br | 376.9 |
| nitro | CC(=O)CCCCC[N+](=O)[O-] | [CH2]CCCC(C)=O + [CH2][N+](=O)[O-] | 382.5 |
| fluoro | CC(=O)CCCCCF | [CH2]CCCC(C)=O + [CH2]F | 385.3 |
| trifluoromethyl | CC(=O)CCCCCC(F)(F)F | [CH2]CCCC(C)=O + [CH2]C(F)(F)F | 388.2 |
| methylsulfonyl | CC(=O)CCCCCS(C)(=O)=O | [CH2]CCCC(C)=O + [CH2]S(C)(=O)=O | 392.5 |

Proton affinity

| substituent | molecule | product | proton affinity (kJ/mol) |
| --- | --- | --- | --- |
| nitro | N#Cc1c[nH]c([N+](=O)[O-])n1 | N#Cc1c[nH]c([N+](=O)[O-])[nH+]1 | 812.6 |
| cyano | N#Cc1c[nH]c(C#N)n1 | N#Cc1c[nH]c(C#N)[nH+]1 | 821.3 |
| trifluoromethyl | N#Cc1c[nH]c(C(F)(F)F)n1 | N#Cc1c[nH]c(C(F)(F)F)[nH+]1 | 836.3 |
| fluoro | N#Cc1c[nH]c(F)n1 | N#Cc1c[nH]c(F)[nH+]1 | 840.1 |
>>>

In this filmed version of cult film director John Waters' popular one-man show, the Pink Flamingos and A Dirty Shame director takes the stage to discuss everything from his early influences, fondest career memories, and notorious struggles against the MPAA rating system. Part endearing memoir and part hilarious lecture, This Filthy World touches on everything from the insanity of contemporary pop culture to the director's unforgettable early collaborations with inimitable Pink Flamingos star Divine.

TrueJoshNight Truly Dreadful Film
VividSimon Simply Perfect
Console best movie i've ever seen.
Fairaher The film makes a home in your brain and the only cure is to see it again.
Michael_Elliott This Filthy World (2006) *** (out of 4) This one-man show features John Waters on stage in Australia where he discusses his life, films and hopes for the future. Being Waters you know this isn't going to be your typical, uplifting conversation as he starts off talking about the three negative influences in his life and then moves onto filmmakers that he learned the most from and sure enough it's gimmick master William Castle. Waters talks about several sexual things including new positions, people from Baltimore and countless other subjects but I think the real interest for fans is going to be him discussing all of his movies in the order that he made them. This is where we get some incredibly funny stories and especially with some of his earlier films like MONDO TRASH and MULTIPLE MANIACS. The story about them in an unknown farmer's pig pen filming is priceless. The PINK FLAMINGO stuff is all familiar stories but they remain entertaining no matter how many times you see them. He then gets into details about coming out of the midnight movie stuff and hitting mainstream with HAIRSPRAY and CRY BABY. All in all this is a pretty funny show even with the few dry moments that are scattered throughout. No matter what you think of his films, Waters is a pretty unique filmmaker and he's always got some great stories to tell. This here will mainly appeal to his fans or those who aren't easily offended but it's worth sitting through.
MartinHafer I think I have somehow been switched to the Bizarro World--after all, what else could explain how John Waters has gone mainstream?! Back in the 60s, 70s and early 80s, he was the creator of many sick and twisted comedies that most "nice" people didn't go to see. However, over the last two decades, thanks in part to some of his more mainstream films, he has become a very popular director and raconteur.Here in this film, Waters is in the midst of a nation-wide tour where he does, in essence, a stand-up routine. He discusses his films, his life, his opinions and tells stories--most of which are very funny and some of which are very filthy. While this makes this film a bad idea for viewing by kids, it makes it an excellent guilty pleasure for adults to watch while the kids are asleep! Witty, clever and very iconoclastic--it is amazing to see how funny and insightful Waters is--showing he's much more than a talented (but twisted) writer and director.My favorite part? When he talked about Dorothy and "The Wizard of Oz"--priceless!
vinylforever Well, this is not what others call "a movie", but for me definitely the very best cinema experience of the year (Berlin Filmfestival)! 450 gags within 84 minutes, if you know his movies-- and still 250, if you're a newbie...for me a definite one to-take-onto-the-island!!!!This stand-up-oneman-show (John Waters about life and his movies) was recorded for netflix, an American online videotheque (who released it exclusively to its customers first) and was released as a regular buy-DVD in the UK in November. It is worth every cent /penny and contains two very entertaining Q&A sessions, that are nearly as long as the feature itself!
[calculated results, not part of this text]
# Bond dissociation enthalpy by substituent (calculated, isolated molecules, 298.15 K, ±1.8 kJ/mol)

substituent: molecule | product | bond dissociation enthalpy (kJ/mol)
aminomethyl: CSSCCN | CS[S] + [CH2]CN | 252
methylsulfinyl: CSSCS(C)=O | CS[S] + [CH2]S(C)=O | 249
ethynyl: C#CCSSC | C#C[CH2] + CS[S] | 194
dimethylphosphino: CSSCP(C)C | CS[S] + [CH2]P(C)C | 228
methoxy: COCSSC | [CH2]OC + CS[S] | 237
H: CSSC | [CH3] + CS[S] | 244
nitro: CSSC[N+](=O)[O-] | CS[S] + [CH2][N+](=O)[O-] | 237
methoxymethyl: COCCSSC | [CH2]COC + CS[S] | 249
Back to the text.
preppy-3 John Waters did a one man show a year or two ago around the country. This film shows the whole show. Basically it's just Waters talking about good (and bad) taste, all his movies, his battles with the ratings board (over "Low Down Dirty Shame"), the actors he worked with, various sexual acts and his life in general. This movie is frequently hilarious and never boring...but not for everybody. The language is VERY raw and Waters doesn't shy away from anything (the comments about fisting got to me a little). This isn't for people who are easily offended but for those who love Waters and his films this is lots of fun. An 8--only because it IS a stage show and gets somewhat stagy a few times.